Men’s Health Week
International Men’s Health Week is celebrated every year in the middle of June. It is an important opportunity to highlight the importance of men’s health, and to promote and support the health and wellbeing of men and boys in our communities.
The theme of Men’s Health Week 2022 is Building Healthy Environments for Men and Boys – focusing on creating physically, mentally and emotionally healthy environments in the home, workplace and in social settings.
Northern Health’s dedicated Men’s Health Physiotherapy Clinic opened its doors on Wednesday, 23 February 2022, and has been running out of the Epping, Bundoora and Broadmeadows campuses.
Ryan Hon, Men’s Health Physiotherapist, who sees patients together with Catherine Duffy, Continence and Pelvic Health Physiotherapist, explained the service is now up and running with two clinics per week at Northern Hospital Epping. The service is supported by Dennis Gyomber, Divisional Director Surgery and Urologist, as well as his colleagues in Urology.
“The clinic aims to help patients who are on the Urology waiting list. Since the clinic opened, we have seen a steady overall reduction in the numbers of patients on the waiting list, in particular men with scrotal and testicular pain,” he explains.
Some of the most common problems men presented to this clinic with include musculoskeletal and pelvic pain, lower urinary tract symptoms, incontinence or voiding dysfunction and bowel dysfunctions such as urgency. The clinic aims to improve patients’ understanding of their condition, the contributing factors, as well as the self-management options to help improve their quality of life.
Ryan says the team recently received an unexpected referral externally from a GP, and sees potential for program expansion to external referrers, once the current pilot program is evaluated.
“Patients have generally indicated satisfaction with our services, in knowing there are other contributing factors to their problem and what they can do to help themselves. Patients receive an online health survey at the commencement of their treatment and subsequent surveys will be conducted at week six and week 12. Results so far have shown improvement in patient reported outcome measures – we are pleased with these outcomes,” he adds.
____________
# Crystal structures (computed, from a machine-learned potential, ±0.05 eV/atom)

### Na2HgTl
Space group F-43m (No. 216), 16 atoms in the conventional cell
Cell: a = 7.227 Å
Na ×4 at 0.2500 0.7500 0.7500; neighbours 4 Na at 3.13 Å, 4 Tl at 3.13 Å, 6 Hg at 3.61 Å
Na ×4 at 0.5000 0.5000 0.5000; neighbours 4 Hg at 3.13 Å, 4 Na at 3.13 Å, 6 Tl at 3.61 Å
Tl ×4 at 0.0000 0.5000 0.5000; neighbours 10 Na at 3.13–3.61 Å, 4 Hg at 3.13 Å
Hg ×4 at 0.7500 0.2500 0.2500; neighbours 4 Tl at 3.13 Å, 10 Na at 3.13–3.61 Å
Volume 94.4 Å³ per formula unit, formation energy -0.207 eV/atom
Same arrangement of atoms: W2FePb, Li2PtGa, Li2AgPb, ReCoGe2

### SnSiN2
Space group Pbca (No. 61), 64 atoms in the conventional cell
Cell: a = 4.957 Å, b = 10.949 Å, c = 15.025 Å
Si ×8 at 0.7128 0.4875 0.6884; neighbours 4 N at 1.72–1.76 Å
Si ×8 at 0.8180 0.7489 0.5613; neighbours 4 N at 1.74–1.77 Å
Sn ×8 at 0.7153 0.4690 0.9312; neighbours 3 N at 2.25–2.30 Å
Sn ×8 at 0.8876 0.7270 0.8152; neighbours 4 N at 2.24–2.75 Å
N ×8 at 0.6285 0.9779 0.7910; neighbours 2 Si at 1.72 Å, 2 Sn at 2.25–2.75 Å
N ×8 at 0.6616 0.7728 0.9565; neighbours 2 Si at 1.74–1.77 Å, 2 Sn at 2.27–2.45 Å
N ×8 at 0.6625 0.8698 0.6202; neighbours 2 Si at 1.76 Å, 2 Sn at 2.29 Å
N ×8 at 0.7405 0.6245 0.6285; neighbours 2 Si at 1.74–1.76 Å, 1 Sn at 2.24 Å
Volume 51.0 Å³ per formula unit, formation energy -0.481 eV/atom

### TbUTe6
Space group Amm2 (No. 38), 16 atoms in the conventional cell
Cell: a = 4.330 Å, b = 4.327 Å, c = 25.061 Å
Tb ×2 at 0.5000 0.0000 0.8325; neighbours 9 Te at 3.20–3.25 Å, 4 Tb at 4.33 Å
U ×2 at 0.0000 0.5000 0.6669; neighbours 9 Te at 3.21–3.23 Å, 4 U at 4.33 Å
Te ×2 at 0.0000 0.0000 0.5714; neighbours 4 Te at 3.06 Å, 2 U at 3.23 Å
Te ×2 at 0.5000 0.5000 0.9289; neighbours 4 Te at 3.06 Å, 2 Tb at 3.24 Å
Te ×2 at 0.0000 0.5000 0.7950; neighbours 4 Tb at 3.20 Å, 1 U at 3.21 Å
Te ×2 at 0.5000 0.0000 0.7049; neighbours 1 Tb at 3.20 Å, 4 U at 3.21 Å
Te ×2 at 0.0000 0.0000 0.9293; neighbours 4 Te at 3.06 Å, 2 Tb at 3.25 Å
Te ×2 at 0.5000 0.5000 0.5713; neighbours 4 Te at 3.06 Å, 2 U at 3.23 Å
Volume 234.7 Å³ per formula unit, formation energy -0.976 eV/atom

### SrIn3
Space group P6_3/mmc (No. 194), 8 atoms in the conventional cell
Cell: a = 7.084 Å, c = 5.084 Å
Sr ×2 at 0.6667 0.3333 0.7500; neighbours 12 In at 3.39–3.55 Å, 6 Sr at 4.82 Å
In ×6 at 0.1510 0.3019 0.7500; neighbours 6 In at 3.15–3.21 Å, 4 Sr at 3.39–3.55 Å
Volume 110.5 Å³ per formula unit, formation energy -0.384 eV/atom
Same arrangement of atoms: BaSn3, Mg3La
____________
Back to the piece.
Lauren Chandler, Urology Nurse Consultant, says the clinic sees predominantly young men who have been referred to urology services and added to our wait list. Lauren supports Ryan in managing the clinic and works on its integration with the Urology Unit, expanding the offer at Northern Health.
“This is an exciting opportunity for Northern Health to integrate physiotherapy with urology services, in particular addressing men with pelvic pain. We are also actively promoting men to see their GP and speak up about their health and get referred to the service if they need advice,” she said.
Featured image: Lauren Chandler and Ryan Hon.